~~~
# Geometry, calculated (gas phase, Å, at the energy minimum)

15
C6H8O
C -1.0153 0.6479 1.6883
C 1.4617 0.5277 -2.7074
C 0.1280 -0.6880 -0.7427
C -0.5711 -1.3870 0.2865
H 2.4886 0.1695 -2.7548
H -2.0113 1.0639 1.8322
H 0.5498 0.5106 2.8270
H 0.9900 0.3334 -3.6688
H 1.4829 1.6040 -2.5490
H -1.5992 -1.4337 2.1063
C -1.1006 -0.8096 1.3756
O -0.3328 0.8754 2.9179
H -0.5365 1.1825 0.8660
C 0.7335 -0.1395 -1.6341
H -0.6677 -2.4572 0.1568

Structure: CC#C/C=C\CO
~~~

Give each line before this that contains "minimum".

# Geometry, calculated (gas phase, Å, at the energy minimum)

Synaptic Tangent

Sunday, March 30, 2008

The Gauntlet

Tonight is my last day off...and then two and a half crazy weeks begin as we get everything ready for the show. Rehearsals every day, production and tech Securities America. If you don't hear back from me in the next month, send out a search party.

All the platforms are going to be out of our way (from "Angels in America"), so that's good. And we're going to start working with the music this week, as we juggle ensemble/third act stuff.

As for technical elements...

I went through the script, and wow, there's going to be at least 100 light cues in this show. Fuckin' CRAZY. That's even more than all the sound cues. Scott Working is going to be helping build our set, and we have some good ideas, so far, I think.

We're gonna move some furniture from the Shelterbelt basement this week, and we're going to take the poster photo. And we're going to pull as many props as possible.

April and Tim's wedding was awesome-good fun. Saw Ben Zinn's little brother, Andrew. Wow, he's all grown up. I feel fuckin' old. I'm only 27, and I feel old.

What else...

Eric and I are currently juggling three TV DVD series: Stargate SG1, Twin Peaks, and Battlestar Galactica.

Anyway, I think I'm going for now. I've got to get some rest for the coming storm.

::deep breath::

Friday, March 21, 2008

The Big Weekend Arrives

New update in things...bad news and good news, and they're related and sort of cancel each other out. Erin, our current June in Acrobat, had to quit the show for personal reasons. But luckily, Jennifer McGill (who is no longer moving to Chicago) has accepted to step back into the part!

Everything has a way of working out.

We have a Kyle now, too. His name's Kevin Stuart, I think. I haven't actually met him yet, but I trust McClain and Caitlin's opinion. He's going to show up next week.

I took that "Emotional Intelligence" class at work yesterday. It was kind of interesting because I found things related to acting. A lot of it was about recognizing and re-directing negative thought to prevent self-destructive emotion, which makes sense - one of the key things I've always stressed about acting is that you don't go up and emote, you have to map out the character's thoughts and think them on stage, and the emotion should be a natural by-product once you're truly thinking like the character.

Today, I'm off work. Getting some well-deserved rest, etc., before the wedding rehearsal and dinner, and then the wedding tomorrow. Yay, groomsman tuxedo! You know, this is only the 2nd time in my entire life that I've worn a tux. I'm pretty sure the only other time was junior year of highschool, at prom. (I didn't go to senior prom, so...)

::glares at the TV:: The announcer just said "Horton hears a HIT!!!" Fuck you, murderers of Dr. Seuss.

I haven't been able to cook lately, with rehearsals and all. I actually should go grocery shopping at some point today. I just need to work up the motivation to finally start for the day, work out, take a shower, etc.

April's bachelorette party was last night, and I spent a bunch of time catching up with Kris Byars, whom I haven't seen in almost a year and a half, I think. She's moved back into her parents' old house, after dealing with all the estated paperwork, etc. I still can't believe both her parents died so soon in time to each other. Her dad had been living with cancer for years, and then all of a sudden, her mom died of pancreotic cancer, really rapidly. I guess her dad died less than a year after that. She seems to be doing well, though. She's who she always has been. I personally still can't believe that she and I have been friends for almost 12 years, now.

Anyway, I suppose I should motivate and get started on stuff, here.

Monday, March 17, 2008

The Shamrock Veil

Let's see, a quick update...

Had St. Patty's Day dinner (one day early) at my grandma's on Sunday, and got pulled into another two-hour pinochle game. It's funny though, I usually give them a run for their money, points-wise.

I guess Mom watched The Painted Veil like three times after I left the DVD there. So that's good.

Rehearsals are going well. We had a really productive one tonight. Worked some more with the creepy Michael/sex freakout scene, and then we blocked the Act I finale (which will look real cool) and then I worked on the Donna/Paul coffee shop scene. Both Chip and Laci have grown as actors since last summer - I can just see it in the little things - and I think we've got a good starting point on the scene. I'm excited!

Let's see...

OH YEAH! April and Tim! Wedding this weekend! YAY! I get to be a groomsman, which is a first for me. But we're gonna have one helluva a party, lemme tell ya...

What else, what else...? Shamrock shakes are back at McDonald's, so Eric's going wild over that. They are pretty tasty. Eric's mom got us a good deal (at Lowe's, where she works) on this little bistro set with two nice folding chairs and a small table - so we have a place to eat meals in our room, now.

And I think that'll do. Aye...aye.

Wednesday, March 12, 2008


I really don't know what I mean by the title of this post. It just sort of popped in there. Maybe "Jackrobat" is the one-man version of "Acrobat", sex-scenes included. Maybe YOU are a jackrobat, to talk like this, and jack like that.

Wow, that was weird...

Anyway. We've got three rehearsals down. I always have the hardest time with A) the beginning of the play, and B) the first week of rehearsals. I always feel like I have no clue what the fuck I'm doing, and then I worry about it - it's like my mind won't let me go, "What are you worried about? This is what always happens. It's the beginning. It's still rough, we've got TIME. Calm down." Somehow, I feel like if I can't help the actors perfect it from the very beginning, that somehow I'm not doing my job. But I do this freakout with acting, too. As an actor, I always seem to leave the 2nd or 3rd rehearsal depressed and feeling like I should quit the theatre.

So...just grit the teeth, take a chill pill, and continue working and staying focused...remember how good we had it last summer, it'll get there again in no time. That's my mantra.

That's a long fucking mantra.

And I must be an acromantra
To talk like this
And eat cilantra....

(Cilantra, in my mind, being the feminine version of cilantro.........whatever the fuck I mean by that......serious, what's with me tonight? And what the fuck does acromantra mean???)

Yay, random person posted a comment on my last blog! Here's to you! ::salutes::

I'm so exhausted. WHY DO I HAVE A DAY JOB!? There's no time for me to GET anything DONE. Stupid investment industry. Stupid lack of professional theatre in this city. Blargh. Blargh, I say!

I think there was an enemy in Super Mario World called a Blargh. Yeah, they were these magma creatures that jumped out of lava to try and eatcha.


OK, I think I should go.

Monday, March 10, 2008

Let the Games Begin

Had first rehearsal for Acrobat tonight. It was productive. Looking forward to our progress...

Man, I'm going to have a busy, busy week. Even though there's no rehearsal on Thursday or Friday, on Thursday we're seeing Angels in America and on Friday I'm doing box office for A Hatful of Rain. Speaking of the latter, Eric did a really wonderful job in that show. I'm happy for him.

Work wasn't so bad today. Dawn's always on about her cats. Jan's always got her mind-wheels turning and shaking her finger. I guess Kurt (my manager) is going to Italy, starting tomorrow. Lucky him.

Eric and I finally watched the pilot of Twin Peaks, which I really liked....even if David Lynch puts in occasional really weird things that even I don't really understand or connect random girls running across courtyards screaming for no reason. But I like Lara Flynn Boyle, and there were some really neat camera shots.

I think that's it for tonight.

Sunday, March 09, 2008

I'm Back, B!+(#&s!!!

So certainly has been one long-ass time since I last posted. I didn't mean to fall out of the habit, but...I think having the week in Chicago threw me off, and it's hard to make yourself do something in your routine again, you know?

Stuff that's happened and/or happening:

~Eric and I visited Chicago first week in February. And I got to see my college friends, Layne and Chad, and Layne took us to the most awesome and beautifully designed gay bar I've ever seen in my life - it's a video bar, and there are about 5 actual bar areas, and on the night we went (Monday) the theme there is showtunes. Everyone sings along with all this footage from stage/movie musicals, and it's just damn fun. And there's all this artwork everywhere... Let's see, we also got to see the Aquarium in Chicago, which was also awesome (I got see fucking Belugas, yay!!!). We also went to the Museum of Science and Industry (HUGEMONGOUS) where we watched a film at the Omni-Max theatre called "Sea Monsters" or something (it was about prehistoric marine reptillian life).

~She Stoops to Conquer has come and gone, and what a fun cast and fun show! We all had a great time getting to hang out with each other, went karaoking, and this new guy Sean (who's a lawyer - but a fun lawyer!) threw a party at his place (Cathy Kurz and I were the last to leave at around 3:00am, if you can believe it)...just all kinds of great fun.

~Acrobat is finally, finally, FINALLY under-fucking-way! The Shelterbelt has been very accomodating thus far, and we get full lights/sound/set/props/publicity from them. We have our cast in order, and we've had our read-through. Tomorrow, we begin rehearsals! Yay, rehearsals! Yay for a SPACE!

Other than that...let's see, we went to Kona Grill for my birthday (can you say "yummy fucking pork tenderloin?"), and Eric got me the complete series of Twin Peaks, which I'm stoked to finally watch. Also, for V-Day, he got me the graphic-novel version of The Fountain, which is gorgeous.

So yeah...things...have been going well. Exciting times, indeed.